Monday, December 6, 2010

Science Study Guide

  1. Explain why an ice cube is a solid.

2.  Which of the three states of matter cannot hold its shape volume?


3.  What three stages of matter are shown in this diagram?

4. What change will occur to the ice cube if they are placed into the boiling water?

5.  Water vapor is an invisible gas. What is steam?

6.  Suppose you are taking a hot bath. You notice that the mirror in the bathroom has water on it. How dod you think the water got there?


7.  How are clouds made?

8.  How does the surface temperature affect the type of precipitation that lands on the ground? ______________________________________________________________________________________________________________________________________________.

9.  What kind of precipitation is shown in this picture?

10.  What are some things that can happen to water after it falls back to the ground?

11.  What role does the Sun have in the water cycle?  What does it do to the water?

12.  How can rain become part of the water cycle again?

13.  What can you measure with a barometer?

14.  What two instruments can you use to study wind?

15. What instrument measures the amount of rain that falls?

16.  How is precipitation often shown on a weather map?

17.  What symbols are used to show where fronts are?

18.  How are weather and climate different?

19.  You are given a weather map in order to help you predict the weather in your area.  There is an L over your city.  What does the L stand for and what kind of weather can you expect?

20.  A friend says that tomorrow it is going to be rainy.  Is the friend talking about the weather or the climate?  Explain your answer.

21.  What can weather maps show?

Matter             Temperature                Water Cycle                 Evaporation                  Condensation
Precipitation    Meteorologist              Thermometer               Air Pressure                 Barometer
Rain Gauge       Wind Vane                    Anemometer                 Front                            Air Mass
Climate             Weather

                                               IIdentify the symbols on this weather map.       

Social Studies Study Guide

Exploration in North America:

Vocabulary/Unit Terms:  Columbian Exchange, causeway, conquistador, astrolabe

1.  What was the major accomplishment of each of the following explorers and who funded their explorations?

  • Ponce de Leon: ________________________________________________________________________________________________________
  • Vasco Balboa ________________________________________________________________________________________________________
  • Jacques Cartier ________________________________________________________________________________________________________

  • Henry Hudson ________________________________________________________________________________________________________

1.  What were negative affects did Europeans had on Native Americans?

2.  What positive influence did the Native Americans have on the Europeans?

4.  Why did explorers look for a Northwest passage?
__________________________________________________________________________________________________________________*Be prepared to explain the most important results of European exploration in the 1400’s and the 1500’s.

European Settlements:

Vocabulary:  Armada, Charter, Mayflower Compact and Tolerance

1.  How did the Virginia Company raise money to buy ships and supplies to start a settlement in North America? __________________________________________________________________________________________________________________

2. _____________ is also known as the “Lost Colony”, because when _______________ returned from England the colonist had ___________.

3. ____________ was the first successful English settlement in America.

4.  ________________ was the leader of Jamestown.

5. Compare and Contrast the motivations to leave England for the Puritans and Pilgrims?

New England Colonies: pgs. 159 - 179

Vocabulary:  Growing Season, Town Meeting, Dissenter, Industry, free market economy, legislature, representative, treaty, indentured servant, and artisan

1.  How did the climate and geography affect life in the 13 colonies?

2.  What beliefs did Thomas Hooker, Anne Hutchison, William Penn have in common?

Unrelated to the page above, numbers from a calculation:
## Conformers, computed (isolated molecules, atoms numbered as in the SMILES, hydrogens last, ±0.004 eV)

### O=C/C=C/C=C\C=C\c1ccc([N+](=O)[O-])cc1

{"conformer": "1", "shape": "O1-C2-C3-C4 180°; C3-C4-C5-C6 179°; C5-C6-C7-C8 -180°; C7-C8-C9-C10 -179°; C11-C12-N13-O14 179°", "delta_e_ev": 0.000}
{"conformer": "2", "shape": "O1-C2-C3-C4 0°; C3-C4-C5-C6 -180°; C5-C6-C7-C8 180°; C7-C8-C9-C10 180°; C11-C12-N13-O14 180°", "delta_e_ev": 0.056}

### O=[N+]([O-])/C=C/C=C/C=C/C1CC1

{"conformer": "1", "shape": "O1-N2-C4-C5 -180°; C4-C5-C6-C7 -180°; C6-C7-C8-C9 -179°; C8-C9-C10-C11 86°", "delta_e_ev": 0.000}
{"conformer": "2", "shape": "O1-N2-C4-C5 180°; C4-C5-C6-C7 180°; C6-C7-C8-C9 180°; C8-C9-C10-C11 34°", "delta_e_ev": 0.005}
{"conformer": "3", "shape": "O1-N2-C4-C5 180°; C4-C5-C6-C7 -23°; C6-C7-C8-C9 179°; C8-C9-C10-C11 -14°", "delta_e_ev": 0.143}
{"conformer": "4", "shape": "O1-N2-C4-C5 -180°; C4-C5-C6-C7 -22°; C6-C7-C8-C9 179°; C8-C9-C10-C11 -43°", "delta_e_ev": 0.149}
{"conformer": "5", "shape": "O1-N2-C4-C5 -1°; C4-C5-C6-C7 -180°; C6-C7-C8-C9 13°; C8-C9-C10-C11 -90°", "delta_e_ev": 0.152}

### O=[N+]([O-])/C=C/C=C/C=C\C1CC1

{"conformer": "1", "shape": "O1-N2-C4-C5 -180°; C4-C5-C6-C7 -179°; C6-C7-C8-C9 -180°; C8-C9-C10-C11 124°", "delta_e_ev": 0.000}
{"conformer": "2", "shape": "O1-N2-C4-C5 -179°; C4-C5-C6-C7 -180°; C6-C7-C8-C9 179°; C8-C9-C10-C11 147°", "delta_e_ev": 0.005}
{"conformer": "3", "shape": "O1-N2-C4-C5 -180°; C4-C5-C6-C7 -180°; C6-C7-C8-C9 -180°; C8-C9-C10-C11 -36°", "delta_e_ev": 0.049}
{"conformer": "4", "shape": "O1-N2-C4-C5 -1°; C4-C5-C6-C7 180°; C6-C7-C8-C9 36°; C8-C9-C10-C11 158°", "delta_e_ev": 0.053}

### O=[N+]([O-])/C=C/C=C\C=C\C1CC1

{"conformer": "1", "shape": "O1-N2-C4-C5 0°; C4-C5-C6-C7 179°; C6-C7-C8-C9 -179°; C8-C9-C10-C11 14°", "delta_e_ev": 0.000}
{"conformer": "2", "shape": "O1-N2-C4-C5 -180°; C4-C5-C6-C7 -180°; C6-C7-C8-C9 180°; C8-C9-C10-C11 35°", "delta_e_ev": 0.004}
{"conformer": "3", "shape": "O1-N2-C4-C5 178°; C4-C5-C6-C7 -171°; C6-C7-C8-C9 39°; C8-C9-C10-C11 -146°", "delta_e_ev": 0.060}
{"conformer": "4", "shape": "O1-N2-C4-C5 179°; C4-C5-C6-C7 172°; C6-C7-C8-C9 -42°; C8-C9-C10-C11 -18°", "delta_e_ev": 0.126}
{"conformer": "5", "shape": "O1-N2-C4-C5 -179°; C4-C5-C6-C7 36°; C6-C7-C8-C9 -175°; C8-C9-C10-C11 -34°", "delta_e_ev": 0.150}

### O=[N+]([O-])/C=C/C=C/C=C/C1CCC1

{"conformer": "1", "shape": "O1-N2-C4-C5 0°; C4-C5-C6-C7 180°; C6-C7-C8-C9 180°; C8-C9-C10-C11 129°", "delta_e_ev": 0.000}
{"conformer": "2", "shape": "O1-N2-C4-C5 -180°; C4-C5-C6-C7 -180°; C6-C7-C8-C9 -180°; C8-C9-C10-C11 132°", "delta_e_ev": 0.043}
{"conformer": "3", "shape": "O1-N2-C4-C5 -179°; C4-C5-C6-C7 25°; C6-C7-C8-C9 -179°; C8-C9-C10-C11 127°", "delta_e_ev": 0.143}
{"conformer": "4", "shape": "O1-N2-C4-C5 -179°; C4-C5-C6-C7 24°; C6-C7-C8-C9 -180°; C8-C9-C10-C11 -117°", "delta_e_ev": 0.159}
{"conformer": "5", "shape": "O1-N2-C4-C5 2°; C4-C5-C6-C7 -178°; C6-C7-C8-C9 -22°; C8-C9-C10-C11 -5°", "delta_e_ev": 0.206}

### O=[N+]([O-])/C=C/C=C/C=C\C1CCC1

{"conformer": "1", "shape": "O1-N2-C4-C5 0°; C4-C5-C6-C7 -180°; C6-C7-C8-C9 180°; C8-C9-C10-C11 129°", "delta_e_ev": 0.000}
{"conformer": "2", "shape": "O1-N2-C4-C5 -1°; C4-C5-C6-C7 -180°; C6-C7-C8-C9 180°; C8-C9-C10-C11 -54°", "delta_e_ev": 0.122}
{"conformer": "3", "shape": "O1-N2-C4-C5 1°; C4-C5-C6-C7 -179°; C6-C7-C8-C9 37°; C8-C9-C10-C11 148°", "delta_e_ev": 0.129}

3.  ________________ was a dissenter who wanted more _________ __________.

4.  Why was the Atlantic Trade route known as the Triangular Trade route?

5.  Why did the Middle Colonies have such a diverse population?

6.  The colonies of New York and New Jersey were once part of _______ _______________.

7.  What was the main reason James Oglethorpe founded the colony of Georgia?______________________________________________

8.  What famous citizen of Philadelphia wrote “Poor Richards Almanac”?

9.  What colony had the largest population of enslaved people? ___________________________________________________

10.  What knowledge did enslaved Africans brink to South Carolina and Georgia?

Thursday, December 2, 2010

Homework: Are You A Pilgrim or a Puritan?

We have been studying the development of Colonial America in Social Studies and have recently learned to identify the similarities and differences between Pilgrims and Puritans and the Church of England.  Consider if you will...Are their laws or rules that you are forced/asked to follow, that you don't neccessarily agree with or think are fair?  Consider the rules at home, the rules at school and laws of our counrtry or another?  After cosideration...Ask yourself...Am I a Pilgrim (I want to leave) or a Puritan (I want to make it better)...Am I so against these rules that I would become a dissenter? Or maybe its best I just stay quiet and follow the rules so that I am not banished...Think on this Fabulous Fourth Graders and discuss...

Ms. Butler

Sunday, November 28, 2010

Assignment 1: Should I Stay or Go?

1.  What motivates immigrants to come to the United States (today)? Consider and discuss what they lose and what they can gain in your argument.

2. Thousands of Europeans chose to move to the British colonies. Some for economic reasons and some for freedoms. If you decided to immigrate somewhere, would you move for economic reasons or for freedom?

*Write your response a blog post.  Leave a comment on this post telling me when you have published your post. **20 points possible**

Write a paragraph (6 sentences) response to the following questions to get you thinking about this unit. This will be your first blog post.